About: James Murphy
Posts by James Murphy
California School Board Takes Steps to Fire Antifa-connected High-school Teacher
A Sacramento high-school teacher who bragged to an undercover operative that it was his goal to turn his students into left-wing “revolutionaries” is facing the loss of his teaching...
Project Veritas Outs California High-school Teacher as Antifa
A new undercover video released on Tuesday appears to show a California high-school teacher bragging about turning children under his tutelage into Marxist revolutionaries. ...
Dangerous Sea-level Rise? Study Shows Net Expansion of Pacific/Indian Ocean Islands
Despite constant fearmongering about dangerous sea-level rise due to anthropogenic global warming, more actual evidence is emerging that the vast majority of islands in the Pacific and Indian Oceans...
Obama Education Secretary Likens “Anti-mask and Anti-vax People” to Suicide Bombers
In a vicious tweet directed at un-vaccinated Americans, former Obama official Arne Duncan compared their mindset to the terrorists in Afghanistan. ...
Texas Election Integrity Bill Finally Passes after Months of Democrat Delay
After more than six weeks of Democrat dithering, which included Democrats fleeing the state in July to deny a quorum, the Texas House of Representatives passed a new GOP-backed...
Wisconsin House Speaker Calls for “Cyber-forensic Audit” of 2020 Election
On Wednesday, Republican Speaker of the Wisconsin House of Representatives Robin Vos called for a “cyber-forensic audit” of the 2020 general election in the state. ...
Carbon-neutral by 2060? China Set to Build 43 More Coal-fired Power Plants
A Helsinki-based research group is reporting that Communist China is set to build another 43 coal-fired power plants along with 18 new blast furnaces as part of their newest...
Socialist Hypocrisy: Socialist Editor Tries to Fire Staff for Attempting to Organize a Worker Co-op
A group of employees at the far-left magazine Current Affairs are complaining that Editor-in-Chief Nathan J. Robinson has terminated their employment for attempting to organize a worker co-op at...
Texas House Drama Appears to Be Over; Enough Dems Show Up for Quorum
The return of three of their members to the state capitol signals the end of a 38-day Democrat stunt to stop a new election-integrity bill. ...
A Trilogy of Truth
Three new books from former John Birch Society CEO Arthur R. Thompson expose the UN’s agenda against the United States and the American way of life. ...
Biden’s DOJ Says Missouri 2A Preservation Act Is Unconstitutional
The Biden Department of Justice is objecting to a new Missouri law designed to protect the Second Amendment from Federal overreach. ...
Texas Supreme Court Rules Fugitive Democrats Can Be Arrested, Brought to House Chamber
Texas House Democrats who left the state in a denial-of-quorum attack designed to stop a new election-integrity law from being passed can be arrested and forced to do their...
UN IPCC Resurrects “Hockey-stick” Graph in Latest Assessment Report
The United Nations Intergovernmental Panel on Climate Change’s (IPCC) latest assessment report released last week includes a familiar-looking graph designed to frighten the populace into accepting the doctrine of...
Scientific American Piece Suggests Naming “Climate-related Disasters” After Greenhouse-gas Emitters
A Duke University professor would like to name hurricanes, wildfires and other climate catastrophes after energy companies. ...
July the “Hottest Month Ever Recorded,” According to NOAA
According to the National Oceanic and Atmospheric Administration (NOAA), July of 2021 — just last month — was “the world’s hottest month ever reco ...

Write out the line further on that has "C8:O9,1.385".

~~~
Bond lengths and angles (computed, isolated molecules, atoms numbered as in the SMILES, hydrogens last):

C#C[C@@](C)(/C=C/O[C@H]1C[C@H]([Si](C)(C)C)[C@@H](/C=N/O)[C@H]1C)CF

bond,length (Å)
C1#C2,1.206
C2-C3,1.467
C3-C4,1.536
C3-C5,1.508
C5=C6,1.331
C6-O7,1.358
O7-C8,1.431
C8-C9,1.518
C9-C10,1.544
C10-Si11,1.878
Si11-C12,1.867
Si11-C13,1.872
Si11-C14,1.869
C10-C15,1.562
C15-C16,1.492
C16=N17,1.273
N17-O18,1.408
C15-C19,1.551
C19-C20,1.519
C3-C21,1.533
C21-F22,1.386
C19-C8,1.527

angle,value (degrees)
C1-C2-C3,177.8
C2-C3-C4,109.6
C2-C3-C5,112.3
C2-C3-C21,106.2
C4-C3-C5,109.7
C4-C3-C21,109.4
C5-C3-C21,109.6
C3-C5-C6,124.4
C5-C6-O7,121.4
C6-O7-C8,116.0
O7-C8-C9,106.6
O7-C8-C19,111.8
C9-C8-C19,102.6
C8-C9-C10,104.2

C#C[C@@](C)(CN(c1coc(F)n1)[C@@]1(C(=C)O)NCCO1)OCCO

bond,length (Å)
C1#C2,1.205
C2-C3,1.473
C3-C4,1.519
C3-C5,1.547
C5-N6,1.450
N6-C7,1.390
C7:C8,1.351
C8:O9,1.385
O9:C10,1.327
C10-F11,1.301
C10:N12,1.276
N6-C13,1.461
C13-C14,1.534
C14=C15,1.332
C14-O16,1.353
C13-N17,1.466
N17-C18,1.464
C18-C19,1.514
C19-O20,1.430
C3-O21,1.432
O21-C22,1.431
C22-C23,1.508
C23-O24,1.413
N12:C7,1.409
O20-C13,1.406

angle,value (degrees)
C1-C2-C3,178.5
C2-C3-C4,110.1
C2-C3-C5,107.4
C2-C3-O21,110.5
C4-C3-C5,112.1
C4-C3-O21,105.2
C5-C3-O21,111.6
C3-C5-N6,116.1
C5-N6-C7,118.7
C5-N6-C13,122.4
C7-N6-C13,119.0
N6-C7-C8,127.9
N6-C7-N12,123.3
C8-C7-N12,108.8

* * *

Conformers, calculated (isolated molecules, atoms numbered as in the SMILES, hydrogens last, ±0.4 kJ/mol)

C=C[C@@H](F)O/C=C/NC(C)=O:

{"conformer": "1", "shape": "C1-C2-C3-F4 115°; C2-C3-O5-C6 167°; C3-O5-C6-C7 14°; C6-C7-N8-C9 177°; C7-N8-C9-C10 178°", "delta_e_kj_per_mol": 0.00}
{"conformer": "2", "shape": "C1-C2-C3-F4 115°; C2-C3-O5-C6 169°; C3-O5-C6-C7 164°; C6-C7-N8-C9 0°; C7-N8-C9-C10 179°", "delta_e_kj_per_mol": 0.32}
{"conformer": "3", "shape": "C1-C2-C3-F4 112°; C2-C3-O5-C6 173°; C3-O5-C6-C7 -144°; C6-C7-N8-C9 179°; C7-N8-C9-C10 -176°", "delta_e_kj_per_mol": 0.57}
{"conformer": "4", "shape": "C1-C2-C3-F4 7°; C2-C3-O5-C6 166°; C3-O5-C6-C7 156°; C6-C7-N8-C9 0°; C7-N8-C9-C10 179°", "delta_e_kj_per_mol": 1.07}
{"conformer": "5", "shape": "C1-C2-C3-F4 6°; C2-C3-O5-C6 170°; C3-O5-C6-C7 -141°; C6-C7-N8-C9 -177°; C7-N8-C9-C10 178°", "delta_e_kj_per_mol": 1.74}

C=C[C@@H](F)O/C=C\NC(C)=O:

{"conformer": "1", "shape": "C1-C2-C3-F4 116°; C2-C3-O5-C6 173°; C3-O5-C6-C7 -153°; C6-C7-N8-C9 179°; C7-N8-C9-C10 -177°", "delta_e_kj_per_mol": 0.00}
{"conformer": "2", "shape": "C1-C2-C3-F4 5°; C2-C3-O5-C6 168°; C3-O5-C6-C7 161°; C6-C7-N8-C9 180°; C7-N8-C9-C10 -180°", "delta_e_kj_per_mol": 0.71}
{"conformer": "3", "shape": "C1-C2-C3-F4 6°; C2-C3-O5-C6 170°; C3-O5-C6-C7 -163°; C6-C7-N8-C9 179°; C7-N8-C9-C10 -178°", "delta_e_kj_per_mol": 1.43}
{"conformer": "4", "shape": "C1-C2-C3-F4 8°; C2-C3-O5-C6 -54°; C3-O5-C6-C7 160°; C6-C7-N8-C9 -179°; C7-N8-C9-C10 180°", "delta_e_kj_per_mol": 2.74}
{"conformer": "5", "shape": "C1-C2-C3-F4 -126°; C2-C3-O5-C6 173°; C3-O5-C6-C7 -154°; C6-C7-N8-C9 180°; C7-N8-C9-C10 -178°", "delta_e_kj_per_mol": 3.22}
~~~

C8:O9,1.385